<<<
Crystal structures (computed, from a machine-learned potential, ±1.2 kcal/mol per atom)

### Tm2C
Space group R-3m (No. 166), 9 atoms in the conventional cell
Cell: a = 3.516 Å, c = 17.644 Å
Tm ×6 at 0.6667 0.3333 0.5749; neighbours 3 C at 2.42 Å, 12 Tm at 3.33–3.82 Å
C ×3 at 0.0000 0.0000 0.5000; neighbours 6 Tm at 2.42 Å
Volume 63.0 Å³ per formula unit, formation energy -32 kcal/mol

### TbIr2Ge2
Space group P4/nmm (No. 129), 10 atoms in the conventional cell, origin choice 2
Cell: a = 4.175 Å, c = 10.017 Å
Tb ×2 at 0.7500 0.7500 0.2535; neighbours 9 Ir at 3.18–3.76 Å, 9 Ge at 3.19–3.87 Å, 4 Tb at 4.18 Å
Ge ×2 at 0.7500 0.2500 0.5000; neighbours 4 Ir at 2.46 Å, 4 Tb at 3.23 Å
Ge ×2 at 0.7500 0.7500 0.8676; neighbours 5 Ir at 2.39–2.47 Å, 5 Tb at 3.19–3.87 Å
Ir ×2 at 0.7500 0.2500 0.0000; neighbours 4 Ge at 2.47 Å, 4 Ir at 2.95 Å, 4 Tb at 3.29 Å
Ir ×2 at 0.7500 0.7500 0.6291; neighbours 5 Ge at 2.39–2.46 Å, 5 Tb at 3.18–3.76 Å
Volume 87.3 Å³ per formula unit, formation energy -93 kcal/mol
>>>

Repeat everything before this word for word.

Crystal structures (computed, from a machine-learned potential, ±1.2 kcal/mol per atom)

### Tm2C
Space group R-3m (No. 166), 9 atoms in the conventional cell
Cell: a = 3.516 Å, c = 17.644 Å
Tm ×6 at 0.6667 0.3333 0.5749; neighbours 3 C at 2.42 Å, 12 Tm at 3.33–3.82 Å
C ×3 at 0.0000 0.0000 0.5000; neighbours 6 Tm at 2.42 Å
Volume 63.0 Å³ per formula unit, formation energy -32 kcal/mol

### TbIr2Ge2
Space group P4/nmm (No. 129), 10 atoms in the conventional cell, origin choice 2
Cell: a = 4.175 Å, c = 10.017 Å
Tb ×2 at 0.7500 0.7500 0.2535; neighbours 9 Ir at 3.18–3.76 Å, 9 Ge at 3.19–3.87 Å, 4 Tb at 4.18 Å
Ge ×2 at 0.7500 0.2500 0.5000; neighbours 4 Ir at 2.46 Å, 4 Tb at 3.23 Å
Ge ×2 at 0.7500 0.7500 0.8676; neighbours 5 Ir at 2.39–2.47 Å, 5 Tb at 3.19–3.87 Å
Ir ×2 at 0.7500 0.2500 0.0000; neighbours 4 Ge at 2.47 Å, 4 Ir at 2.95 Å, 4 Tb at 3.29 Å
Ir ×2 at 0.7500 0.7500 0.6291; neighbours 5 Ge at 2.39–2.46 Å, 5 Tb at 3.18–3.76 Å
Volume 87.3 Å³ per formula unit, formation energy -93 kcal/mol